Human Rights Association (IHD) would like to reiterate once again that we want to live in a world dominated by peace on the occasion of September 1 World Peace Day.[1] The right to peace is a human right. It is one of the rights to solidarity

The United Nations was founded by the UN Charter that was adopted and proclaimed in 1945. The Preamble and Chapter I of the Charter underline that the purpose of the United Nations is to promote respect for peace and human rights and freedoms. The opening Article and Article 28 of the Universal Declaration of Human Rights, which was drafted by the UN Human Rights Commission and proclaimed by the UN General Assembly on December 10, 1948, emphasize the requirement that peace, and the international and national social orders upon which peace shall be founded need to be based on the rights and freedoms set forth in this declaration. The UN General Assembly approved and proclaimed the Declaration on the Right of Peoples to Peace through resolution 39/11 of November 12, 1984. The declaration stresses the sacred right to peace and the fact that to ensure the preservation and implementation of this right constitutes a fundamental obligation of each state.

The demand for peace is not only related to civil and political rights (the right to life, ban on torture, the right to personal freedom and security, the right to a fair trial, freedom of religion and conscience, freedom of expression, freedom of association, etc.) but is also related to economic, social, and cultural rights (right to work, right to housing, right to health, right to education, linguistic rights). IHD acknowledges human rights as universal, inalienable, holistic, indivisible, and interdependent. Moreover, Article I of the UN International Covenant on Civil and Political Rights and the International Covenant on Economic, Social and Cultural Rights both proclaim that peoples’ right of self-determination is a human right. Turkey has been a State Party to these covenants since 2003. Secondly, the African Charter on Human and Peoples’ Rights bases human rights within a broader framework and recognizes peoples’ rights, alongside with the rights of individuals and civil rights, as “human rights” as well. Therefore, human rights are not only individuals’ rights but also peoples’ rights.

The main approach found in these texts, which IHD also adopts and shares, is concerned with the fact that peace is based on human rights and freedoms. The economic, social, and other kinds of inequalities found among people, the failure to observe rights and freedoms are the main causes of wars and conflicts. Thus, IHD believes that peace can be achieved based on rights and freedoms under all circumstances and everywhere in the world. It is observed that demands for rights and freedom generally lay at the foundation of conflicts in all the conflict zones in the world.
Turkey has a pluralistic ethnic, linguistic, religious, and cultural structure. A perspective founded upon human beings and nature necessitates that legal reforms should also reflect this pluralistic structure based on rights. Pluralism finds its expression in the slogan “Everyone is different, everyone is equal” underlined and reflected by IHD many times. Pluralism is, at the same time, the foundation of democracy. IHD is of the opinion that there is an inseverable bond between democracy and human rights. Therefore, IHD has been underlining that the main problem in Turkey was a human rights and democracy problem while identifying the most significant component of this main problem as the Kurdish issue.

+++
Relaxed crystal structures (calculated, ±1.2 kcal/mol per atom)

Nb3O5F5
Space group C2 (No. 5), 26 atoms in the conventional cell
Cell: a = 23.385 Å, b = 4.032 Å, c = 4.024 Å, β = 99.59 °
Nb ×4 at 0.3370 0.4812 0.4267; neighbours 3 O at 1.74–2.28 Å, 3 F at 1.88–2.04 Å
Nb ×2 at 0.0000 0.0810 0.5000; neighbours 4 O at 1.75–2.28 Å, 2 F at 2.02 Å
O ×4 at 0.4184 0.4958 0.4247; neighbours 2 Nb at 1.91 Å
O ×4 at 0.3384 0.4824 0.8603; neighbours 2 Nb at 1.74–2.28 Å
O ×2 at 0.0000 0.5151 0.5000; neighbours 2 Nb at 1.75–2.28 Å
F ×4 at 0.2570 0.4957 0.2585; neighbours 1 Nb at 1.88 Å
F ×4 at 0.3366 0.9848 0.3662; neighbours 2 Nb at 2.02–2.04 Å
F ×2 at 0.5000 0.5246 0.0000; neighbours 2 Nb at 2.02 Å
Volume 187.0 Å³ per formula unit, formation energy -887 kcal/mol

Rb4MgCo2O6
Space group P1 (No. 1), 13 atoms in the conventional cell
Cell: a = 6.134 Å, b = 7.003 Å, c = 7.115 Å, α = 117.75 °, β = 108.30 °, γ = 90.96 °
Rb ×1 at 0.5114 0.0544 0.8511; neighbours 7 O at 2.65–3.24 Å
Rb ×1 at 0.9616 0.5767 0.2284; neighbours 6 O at 2.74–3.57 Å
Rb ×1 at 0.0901 0.3594 0.7398; neighbours 6 O at 2.72–3.68 Å
Rb ×1 at 0.4920 0.4703 0.4853; neighbours 6 O at 2.75–3.27 Å
Mg ×1 at 0.5692 0.9695 0.3494; neighbours 3 O at 1.88–1.91 Å
Co ×1 at 0.0037 0.0308 0.1884; neighbours 4 O at 1.84–1.93 Å
Co ×1 at 0.9687 0.8452 0.7470; neighbours 4 O at 1.76–1.95 Å
O ×1 at 0.8655 0.7463 0.9262; neighbours 2 Co at 1.91–1.95 Å, 4 Rb at 2.83–3.19 Å
O ×1 at 0.7672 0.1367 0.2955; neighbours 1 Co at 1.85 Å, 1 Mg at 1.91 Å, 4 Rb at 2.78–3.57 Å
O ×1 at 0.2848 0.0474 0.3940; neighbours 1 Co at 1.84 Å, 1 Mg at 1.91 Å, 4 Rb at 2.89–3.30 Å
O ×1 at 0.7194 0.8240 0.5044; neighbours 1 Co at 1.85 Å, 1 Mg at 1.88 Å, 4 Rb at 2.75–3.68 Å
O ×1 at 0.0626 0.1452 0.0049; neighbours 2 Co at 1.93–1.95 Å, 5 Rb at 2.87–3.27 Å
O ×1 at 0.1892 0.7013 0.6782; neighbours 1 Co at 1.76 Å, 4 Rb at 2.65–2.75 Å
Volume 251.9 Å³ per formula unit, formation energy -467 kcal/mol

TiRhSn
Space group F-43m (No. 216), 12 atoms in the conventional cell
Cell: a = 6.110 Å
Ti ×4 at 0.0000 0.0000 0.0000; neighbours 4 Rh at 2.65 Å, 6 Sn at 3.06 Å
Sn ×4 at 0.0000 0.5000 0.0000; neighbours 4 Rh at 2.65 Å, 6 Ti at 3.06 Å
Rh ×4 at 0.7500 0.7500 0.2500; neighbours 4 Ti at 2.65 Å, 4 Sn at 2.65 Å
Volume 57.0 Å³ per formula unit, formation energy -40 kcal/mol
Same arrangement of atoms: BeAlB, MoFeNi, CaBeHf, NbOsPb

IrN3
Space group Im-3 (No. 204), 32 atoms in the conventional cell
Cell: a = 6.798 Å
Ir ×8 at 0.2500 0.2500 0.2500; neighbours 6 N at 2.05 Å
N ×24 at 0.1928 0.4082 0.5000; neighbours 1 N at 1.25 Å, 2 Ir at 2.05 Å
Volume 39.3 Å³ per formula unit, formation energy 47 kcal/mol
Same arrangement of atoms: LuO3

CuS2
Space group R-3m (No. 166), 9 atoms in the conventional cell
Cell: a = 3.648 Å, c = 13.281 Å
Cu ×3 at 0.6667 0.3333 0.8333; neighbours 6 S at 2.42 Å
S ×6 at 0.3333 0.6667 0.7438; neighbours 1 S at 2.05 Å, 3 Cu at 2.42 Å
Volume 51.0 Å³ per formula unit, formation energy -10 kcal/mol

Sc2InGa
Space group Amm2 (No. 38), 8 atoms in the conventional cell
Cell: a = 3.156 Å, b = 7.989 Å, c = 6.428 Å
Sc ×4 at 0.0000 0.7687 0.6271; neighbours 4 Ga at 2.99–3.04 Å, 4 In at 3.02 Å, 5 Sc at 3.16–3.70 Å
In ×2 at 0.5000 0.0000 0.3470; neighbours 1 Ga at 2.88 Å, 8 Sc at 3.02 Å, 2 In at 3.16 Å
Ga ×2 at 0.5000 0.0000 0.8992; neighbours 1 In at 2.88 Å, 8 Sc at 2.99–3.04 Å
Volume 81.0 Å³ per formula unit, formation energy -49 kcal/mol

V2H8PN2O8
Space group P1 (No. 1), 42 atoms in the conventional cell
+++

Turkey is a country that has not been able to solve its main problems like the Kurdish issue by utilizing conflict resolution methods based on dialogue and negotiation as has been observed in many countries in the world. Consequently, armed conflict continues both in the country and abroad.
The state of armed conflict brought about by the failure to find a solution to the Kurdish problem affects all areas in life. The current economic crisis in Turkey cannot be explained by disregarding this environment of conflict witnessed in the Kurdish issue. The economic cost of military actions that the state conducts both within the country and abroad (Syria and Iraq) in order to main this state of armed conflict and war is rather high and this overstrains Turkey’s budget. Turkey has been engaged in a state of armed conflict for a very long time. The years between 2013 and 2015, referred to as the peace and resolution process, signify a period of peace created by non-aggression for the society in Turkey. Thousands of people, however, have been killed and injured in armed conflicts within the last three years.
According to the data collected by IHD, 2,770 individuals (soldiers, police officers, village guards, armed militants, and civilians) were killed while 2,400 individuals were injured in 2015, 2016, and 2017. While 916 individuals were killed in extrajudicial executions, 1,071 individuals were injured in all Turkey in 2015, 2016, and 2017 under the influence of this environment of armed conflict. The number of individuals who were attacked and killed without the perpetrators known, notably attacks by illegal organizations, was 614, while the number of those who were injured in such attacks was 3,529 during the same period. When one adds these numbers up, it is seen that 4,300 individuals were killed while 7,000 individuals were injured. This is a manifestation that gross human rights and humanitarian law violations have taken place.
The statements by the officials, on the other hand, demonstrate the fact that the situation is even direr than it seems.
According to the data provided by the Documentation Center at the Human Rights Foundation of Turkey, a minimum number of 314 curfews, which could have been officially confirmed, have been declared in a total of 11 cities and 49 districts within the period between August 16, 2015 when the curfews were initiated for an indefinite period of time (with an open-ended termination date) and/or around-the-clock (prescribed to last for 24 hours) and June 1, 2018. The consequences of the state of armed conflict in the cities, provinces, and the rural areas where the curfews were initiated on August 16, 2015 and are still in effect have been considerably grave. Hundreds of civilians were killed alongside with about 500 thousand people forcibly displaced because of the destroyed residential areas.
As the Kurdish issue could not be solved, the military operations conducted by Turkey within the country extended to interventions in Syria also culminating in an intervention in the Syrian city of Afrin following the one in Jarabulus-Azaz. The international community, including the UN, knows that many civilians were killed during the military intervention against Afrin that started in January 2018 and ended in March 2018. Furthermore, Turkey still has a large number of military bases in northern Iraq’s Kurdistan Federal Region and has been continuously conducting military operations. No reliable information can be obtained about the loss of lives there. As is seen, the war zone increasingly expands in the case that the Kurdish issue remains unresolved. This is unsustainable in humanitarian and financial ways.
The causes of conflict should be eliminated for permanent peace. The first step that should be taken towards implementing permanent peace is to put an end to conflicts, to enable dialogue paths remain open, and to provide an opportunity for a resolution based on human rights and democracy. To begin with, the isolation of Abdullah Öcalan held in İmralı Prison should be ended and a dialogue should be reinitiated.
The conditions under which the administrative system in Turkey has become authoritarian should be eliminated and the path to a new social contract based on democracy and human rights is led by peace and by promoting peace.
IHD will persevere in its struggle for human rights for a life dominated by peace in our country as well as the world.